Count the lines below that hold "Space".

+++
## Relaxed crystal structure (calculated, from a machine-learned potential, ±0.05 eV per atom)

BeH4NF3
Space group P2_12_12_1 (No. 19), 36 atoms in the conventional cell
Cell: a = 4.544 Å, b = 5.525 Å, c = 13.040 Å
Be ×4 at 0.3291 0.3123 0.5622; neighbours 4 F at 1.51–1.59 Å
H ×4 at 0.7688 0.7664 0.7247; neighbours 1 N at 1.03 Å
H ×4 at 0.9554 0.7233 0.6150; neighbours 1 N at 1.03 Å
H ×4 at 0.5863 0.7484 0.6133; neighbours 1 N at 1.03 Å
H ×4 at 0.7989 0.9890 0.6374; neighbours 1 N at 1.02 Å
N ×4 at 0.7764 0.8076 0.6476; neighbours 4 H at 1.02 Å
F ×4 at 0.6691 0.2773 0.5388; neighbours 2 Be at 1.58 Å
F ×4 at 0.2453 0.1599 0.6534; neighbours 1 Be at 1.51 Å
F ×4 at 0.2735 0.5818 0.5754; neighbours 1 Be at 1.52 Å
Volume 81.8 Å³ per formula unit, formation energy -16.51 eV per formula unit

-----

# Crystal structures (computed, machine-learned potential, ±0.05 eV per atom)

### SrCaO2
Space group P4/mmm (No. 123), 4 atoms in the conventional cell
Cell: a = 3.524 Å, c = 4.981 Å
Sr ×1 at 0.5000 0.5000 0.0000; neighbours 6 O at 2.49 Å
Ca ×1 at 0.0000 0.0000 0.5000; neighbours 6 O at 2.49 Å
O ×1 at 0.0000 0.0000 0.0000; neighbours 2 Ca at 2.49 Å, 4 Sr at 2.49 Å
O ×1 at 0.5000 0.5000 0.5000; neighbours 2 Sr at 2.49 Å, 4 Ca at 2.49 Å
Volume 61.9 Å³ per formula unit, formation energy -12.53 eV per formula unit

### MgPtSb
Space group F-43m (No. 216), 12 atoms in the conventional cell
Cell: a = 6.239 Å
Mg ×4 at 0.0000 0.0000 0.5000; neighbours 4 Pt at 2.70 Å, 6 Sb at 3.12 Å
Sb ×4 at 0.0000 0.0000 0.0000; neighbours 4 Pt at 2.70 Å, 6 Mg at 3.12 Å
Pt ×4 at 0.7500 0.2500 0.2500; neighbours 4 Sb at 2.70 Å, 4 Mg at 2.70 Å
Volume 60.7 Å³ per formula unit, formation energy -2.16 eV per formula unit
+++

3